Community must rise up against gun violence


On Sunday, there was the fourth annual “2 Mile March and Rally 2 Stop Gang Violence.” Rain threatened and the PA system sputtered. But the crowd was fervent. I ran into Ray Wood, head of UAW Local 14 and the NAACP. He told me: “This is what matters most now. We need to address our youth, to stop the violence, and to build the community.”

Last week, I went to the Toledo Public Safety Building to meet Sgt. Anita Madison and learn more about Toledo’s TCIRV anti-gang program. While I waited in the lobby, I met a woman who is the aunt of the girlfriend of Tyler McIntoush. He was a boy of 16, shot and killed last week on Collingwood Boulevard.

This lady told me her niece was with police officers being questioned, and that she came to the station to support her. The niece is 17.

“Seventeen is awfully young to experience something like that,” I said.

When I was 17, growing up in a small town in central Ohio, the only deaths I had experienced were of my grandfather on my Mom’s side and my grandmother on my Dad’s. I recall the deaths of a few teens in car accidents.

Those were shocks, not the norm. I knew little of death and nothing of violence or tragedy. In my life then, tragedy was not making the basketball team.

We have a generation of kids growing up in our cities today in violence. In hell.

The aunt said to me that day: “When I was 17, I had buried 10 family members.”

## Crystal structures of Sr2VO4 (calculated, from a machine-learned potential, ±1.1 kcal/mol)

a) Pna2_1, 116.0 Å³ per formula unit, relative energy 86.4 kcal/mol; a = 12.787 Å, b = 6.553 Å, c = 11.072 Å
   Sr: 6 to 8 O at 2.37–3.34 Å
   V: 4 to 5 O at 1.78–2.03 Å, 1 V at 2.58 Å
   O: 0 to 1 O at 1.52 Å, 0 to 2 V at 1.78–2.03 Å, 2 to 4 Sr at 2.37–3.34 Å

b) I4/mmm, 90.8 Å³ per formula unit, relative energy 0.0 kcal/mol; a = 3.807 Å, c = 12.528 Å
   Sr: 9 O at 2.48–2.70 Å
   V: 6 O at 1.90–1.97 Å
   O: 1 to 2 V at 1.90–1.97 Å, 4 to 5 Sr at 2.48–2.70 Å

c) Pna2_1, 101.7 Å³ per formula unit, relative energy 3.7 kcal/mol; a = 13.969 Å, b = 5.769 Å, c = 10.099 Å
   Sr: 8 O at 2.45–3.34 Å
   V: 4 to 5 O at 1.75–2.34 Å
   O: 1 to 2 V at 1.75–2.34 Å, 3 to 5 Sr at 2.45–3.34 Å

* * *

# Relaxed crystal structures (computed, machine-learned potential, ±5 kJ/mol per atom)

Hf2N2O
Space group P2_1/c (No. 14), 20 atoms in the conventional cell
Cell: a = 5.782 Å, b = 6.729 Å, c = 5.932 Å, β = 90.75 °
Hf ×4 at 0.7473 0.1200 0.5795
Hf ×4 at 0.2343 0.1310 0.9030
N ×4 at 0.9933 0.1267 0.2584
N ×4 at 0.3686 0.1331 0.5855
O ×4 at 0.6507 0.1163 0.9178
Volume 57.7 Å³ per formula unit, formation energy -1123 kJ/mol

---

CuHClO
Space group P2_1/c (No. 14), 16 atoms in the conventional cell
Cell: a = 6.074 Å, b = 6.634 Å, c = 5.523 Å, β = 115.07 °
Cu ×4 at 0.9688 0.6177 0.7529
H ×4 at 0.2960 0.6623 0.2288
Cl ×4 at 0.6873 0.5909 0.3209
O ×4 at 0.1200 0.6473 0.1517
Volume 50.4 Å³ per formula unit, formation energy -365 kJ/mol

---

Ba5Cu4ClF17
Space group P-62m (No. 189), 81 atoms in the conventional cell
Cell: a = 10.679 Å, c = 12.719 Å
Ba ×6 at 0.0000 0.2686 0.3078
Ba ×4 at 0.6667 0.3333 0.8377
Ba ×3 at 0.0000 0.7573 0.0000
Ba ×2 at 0.6667 0.3333 0.5000
Cu ×3 at 0.0000 0.7581 0.5000
Cu ×3 at 0.4236 0.0000 0.0000
Cu ×6 at 0.5965 0.0000 0.7358
Cl ×2 at 0.0000 0.0000 0.1665
Cl ×1 at 0.0000 0.0000 0.5000
F ×12 at 0.7594 0.1456 0.1879
F ×6 at 0.3682 0.1633 0.5000
F ×12 at 0.5706 0.1444 0.6650
F ×3 at 0.2458 0.0000 0.0000
F ×6 at 0.6319 0.1612 0.0000
F ×6 at 0.2292 0.2292 0.3545
F ×6 at 0.4313 0.0000 0.8514
Volume 418.7 Å³ per formula unit, formation energy -8162 kJ/mol

---

TiS2
Space group R3m (No. 160), 36 atoms in the conventional cell
Cell: a = 7.014 Å, c = 17.432 Å
Ti ×3 at 0.6667 0.3333 0.9507
Ti ×9 at 0.6382 0.8191 0.8271
S ×3 at 0.3333 0.6667 0.9140
S ×9 at 0.0053 0.5027 0.7575
S ×3 at 0.0000 0.0000 0.7561
S ×9 at 0.3106 0.1553 0.9166
Volume 61.9 Å³ per formula unit, formation energy -357 kJ/mol

Sixteen and 17-year-old kids dying, killing, and well-accustomed to dying and killing. A young police officer told me: “These kids aren’t afraid to die. So you have to find another way to reach them.”

Consider this paragraph in last week’s paper by my colleague Taylor Dungjen — a hard right to the solar plexus:

“The McIntoush youth is the youngest to be killed by gunfire in Toledo this year. He is the second 16-year-old to be shot this week, which has seen one shooting every day since Monday. Since Jan. 1 there have been 79 shootings in the city. Eighteen of the victims are teenagers, the youngest being 15.”

This cannot stand.

Unrelated to the article above, numbers from a calculation:
=====
Crystal structures (calculated, machine-learned potential, ±0.05 eV per atom)

EuAu2Hg
Space group Fm-3m (No. 225), 16 atoms in the conventional cell
Cell: a = 7.074 Å
Eu ×4 at 0.0000 0.0000 0.0000; neighbours 8 Au at 3.06 Å, 6 Hg at 3.54 Å
Hg ×4 at 0.5000 0.5000 0.5000; neighbours 8 Au at 3.06 Å, 6 Eu at 3.54 Å
Au ×8 at 0.2500 0.2500 0.2500; neighbours 4 Hg at 3.06 Å, 4 Eu at 3.06 Å
Volume 88.5 Å³ per formula unit, formation energy -1.85 eV per formula unit

EuAu3In3
Space group Pmmn (No. 59), 14 atoms in the conventional cell, origin choice 2
Cell: a = 4.521 Å, b = 7.577 Å, c = 9.041 Å
Eu ×2 at 0.7500 0.2500 0.2681; neighbours 8 Au at 3.33–3.66 Å, 10 In at 3.49–4.00 Å, 2 Eu at 4.52 Å
In ×2 at 0.2500 0.2500 0.6333; neighbours 7 Au at 2.86 Å, 4 In at 3.54 Å, 4 Eu at 3.89–4.00 Å
In ×4 at 0.7500 0.0510 0.8838; neighbours 4 Au at 2.68–2.78 Å, 5 In at 3.02–3.54 Å, 3 Eu at 3.49–3.79 Å
Au ×4 at 0.7500 0.4776 0.5880; neighbours 4 In at 2.68–2.87 Å, 2 Au at 2.78 Å, 3 Eu at 3.33–3.37 Å
Au ×2 at 0.2500 0.2500 0.9502; neighbours 7 In at 2.73–2.86 Å, 2 Eu at 3.66 Å
Volume 154.8 Å³ per formula unit, formation energy -3.59 eV per formula unit

EuAu2In4
Space group Pnma (No. 62), 28 atoms in the conventional cell
Cell: a = 18.387 Å, b = 4.620 Å, c = 7.364 Å
Eu ×4 at 0.3582 0.2500 0.9727; neighbours 11 In at 3.27–4.21 Å, 7 Au at 3.39–3.99 Å, 2 Eu at 4.62 Å
In ×4 at 0.0678 0.7500 0.0132; neighbours 4 Au at 2.78–2.96 Å, 5 In at 3.15–3.41 Å, 2 Eu at 3.65–4.21 Å
In ×4 at 0.4646 0.7500 0.1462; neighbours 3 Au at 2.78–2.89 Å, 4 In at 2.95–3.42 Å, 3 Eu at 3.29–3.37 Å
In ×4 at 0.3113 0.7500 0.2643; neighbours 3 Au at 2.79 Å, 4 In at 2.95–3.34 Å, 3 Eu at 3.27–3.47 Å
In ×4 at 0.3141 0.7500 0.6708; neighbours 4 Au at 2.77–2.83 Å, 5 In at 2.99–3.38 Å, 3 Eu at 3.31–3.49 Å
Au ×4 at 0.2178 0.7500 0.9646; neighbours 7 In at 2.78–2.83 Å, 4 Eu at 3.46–3.99 Å
Au ×4 at 0.4610 0.7500 0.7539; neighbours 7 In at 2.77–2.96 Å, 3 Eu at 3.39–3.89 Å
Volume 156.4 Å³ per formula unit, formation energy -3.54 eV per formula unit

EuAuIn4
Space group Cmcm (No. 63), 24 atoms in the conventional cell
Cell: a = 4.563 Å, b = 16.899 Å, c = 7.456 Å
Eu ×4 at 0.5000 0.8748 0.7500; neighbours 13 In at 3.18–3.87 Å, 4 Au at 3.41–4.09 Å, 2 Eu at 4.56 Å
In ×8 at 0.5000 0.6794 0.9516; neighbours 3 Au at 2.75–2.84 Å, 6 In at 3.01–3.38 Å, 3 Eu at 3.32–3.63 Å
In ×4 at 0.0000 0.5632 0.7500; neighbours 1 Au at 2.73 Å, 8 In at 3.13–3.36 Å, 3 Eu at 3.18–3.87 Å
In ×4 at 0.0000 0.0000 0.0000; neighbours 6 In at 3.05–3.13 Å, 4 Eu at 3.63 Å
Au ×4 at 0.0000 0.7245 0.7500; neighbours 7 In at 2.73–2.84 Å, 4 Eu at 3.41–4.09 Å
Volume 143.7 Å³ per formula unit, formation energy -2.84 eV per formula unit
=====

I know that gun violence in this city, in any city, is not a simple matter. There is no one cause. There is no one solution — no “solution,” per se, at all.

But — but — we have to do better.

And we have to try things. TCIRV, which I will be writing more about in coming days, jobs programs, curfews, more cops, drug treatment programs.

Try everything. Heck, I’d call in the National Guard for a few weeks to secure the streets if necessary.

But we can’t slough off children being gunned down in our neighborhoods. We have to secure our streets. Make people secure in their homes. Protect our youth — and their chance at being youth.

Tyler McIntoush is dead at 16. He was a good kid. He had a job. He was in school. He walked his girlfriend home every night from her job so she would be safe.

Mr. Wood is right. This is the thing that matters most now. This has to stop.

Keith C. Burris is a columnist for The Blade.

Contact him at: or 419-724-6266.